Closeout Specialist
The piece is interrupted here by a table of results:
/*
# Relaxed crystal structure (calculated, ±5 kJ/mol per atom)

Ti3Ge
Space group Fm-3m (No. 225), 16 atoms in the conventional cell
Cell: a = 6.327 Å
Ti ×8 at 0.2500 0.2500 0.2500
Ti ×4 at 0.5000 0.0000 0.0000
Ge ×4 at 0.0000 0.5000 0.5000
Volume 63.3 Å³ per formula unit, formation energy −101 kJ/mol
Same arrangement of atoms: TaW3, Sr3W, PmCd3, MgTa3

---

# Relaxed crystal structures (±0.05 eV per atom)

### BaPd2P4
Space group I4/mmm (No. 139), 14 atoms in the conventional cell
Cell: a = 6.810 Å, c = 5.912 Å
Ba ×2 at 0.0000 0.0000 0.0000
P ×8 at 0.5000 0.2738 0.0000
Pd ×4 at 0.0000 0.5000 0.2500
Volume 137.1 Å³ per formula unit, formation energy -4.98 eV per formula unit
Same arrangement of atoms: BaNi2P4

### BeGeAs2
Space group I-42d (No. 122), 16 atoms in the conventional cell
Cell: a = 5.370 Å, c = 10.775 Å
Be ×4 at 0.0000 0.5000 0.2500
Ge ×4 at 0.0000 0.0000 0.5000
As ×8 at 0.7207 0.2500 0.6250
Volume 77.7 Å³ per formula unit, formation energy -1.09 eV per formula unit
Same arrangement of atoms: MnAlN2, AgInTe2, GaFeN2, ZnSiAs2

### LuNiPb
Space group P-62m (No. 189), 9 atoms in the conventional cell
Cell: a = 7.334 Å, c = 3.744 Å
Lu ×3 at 0.6007 0.0000 0.5000
Ni ×2 at 0.3333 0.6667 0.0000
Ni ×1 at 0.0000 0.0000 0.5000
Pb ×3 at 0.2680 0.0000 0.0000
Volume 58.1 Å³ per formula unit, formation energy -1.66 eV per formula unit
Same arrangement of atoms: TbAuCd, TmIrSn, YbPdIn, DyPtIn

### Ba2AlInO5
Space group P6_3/mmc (No. 194), 36 atoms in the conventional cell
Cell: a = 5.822 Å, c = 19.671 Å
Ba ×4 at 0.3333 0.6667 0.3944
Ba ×2 at 0.0000 0.0000 0.5000
Ba ×2 at 0.3333 0.6667 0.7500
Al ×4 at 0.0000 0.0000 0.3370
In ×4 at 0.6667 0.3333 0.0664
O ×12 at 0.8362 0.1638 0.1336
O ×6 at 0.5000 0.5000 0.0000
O ×2 at 0.0000 0.0000 0.7500
Volume 144.4 Å³ per formula unit, formation energy -26.08 eV per formula unit

### TlMo2Cl7O2
Space group P-1 (No. 2), 24 atoms in the conventional cell
Cell: a = 6.830 Å, b = 9.080 Å, c = 9.906 Å, α = 105.13 °, β = 90.37 °, γ = 108.26 °
Tl ×2 at 0.2301 0.7595 0.9384
Mo ×2 at 0.7811 0.8560 0.2111
Mo ×2 at 0.6351 0.3767 0.5950
Cl ×2 at 0.9116 0.6128 0.6556
Cl ×2 at 0.4187 0.5920 0.1629
Cl ×2 at 0.7494 0.8386 0.9717
Cl ×2 at 0.7213 0.8117 0.4452
Cl ×2 at 0.4128 0.5971 0.6349
Cl ×2 at 0.0772 0.3565 0.8432
Cl ×2 at 0.5331 0.9906 0.2407
O ×2 at 0.2484 0.7606 0.4392
O ×2 at 0.0033 0.9907 0.7326
Volume 280.3 Å³ per formula unit, formation energy -15.24 eV per formula unit

### Cu2Ho2O5
Space group Pna2_1 (No. 33), 36 atoms in the conventional cell
Cell: a = 10.772 Å, b = 3.477 Å, c = 12.407 Å
Ho ×4 at 0.0419 0.7778 0.1690
Ho ×4 at 0.2082 0.7770 0.4977
Cu ×4 at 0.2612 0.3424 0.2820
Cu ×4 at 0.9891 0.3389 0.3851
O ×4 at 0.4240 0.7712 0.0237
O ×4 at 0.4276 0.2236 0.2349
O ×4 at 0.1248 0.6717 0.3334
O ×4 at 0.3227 0.2803 0.4325
O ×4 at 0.3259 0.7756 0.6434
Volume 116.2 Å³ per formula unit, formation energy -22.85 eV per formula unit

-----

Relaxed crystal structure (calculated, ±0.03 eV/atom)

Co3Fe3Te2O16
Space group P1 (No. 1), 24 atoms in the conventional cell
Cell: a = 5.695 Å, b = 5.731 Å, c = 9.022 Å, α = 90.45 °, β = 91.42 °, γ = 119.79 °
Fe ×1 at 0.6740 0.8360 0.2103
Fe ×1 at 0.8436 0.6707 0.7164
Fe ×1 at 0.8425 0.1752 0.7097
Co ×1 at 0.1728 0.8304 0.2113
Co ×1 at 0.1733 0.3418 0.2121
Co ×1 at 0.3459 0.1748 0.7102
Te ×1 at 0.3320 0.6700 0.4845
Te ×1 at 0.6510 0.3220 0.9893
O ×1 at 0.1699 0.8325 0.5947
O ×1 at 0.0371 0.5208 0.3308
O ×1 at 0.3383 0.6666 0.1121
O ×1 at 0.0040 0.0029 0.3065
*/
Watch the video “How to align the organizational structure with the work processes,” found at Select an organization of your choice and examine the structure. Then, briefly describe the type of system the organization has and explain how it is useful in accomplishing the organization’s goals. Discuss the advantages and disadvantages of the structure, and provide two recommendations to address those disadvantages.
The organization I chose is my current employer Department of Interior. As a Contract Closeout Specialist currently working on a team of 13 where (11) are Closeout Specialist, (1) Contracting Officer/Lead Supervisor, and (1) Backup Contracting Officer. I believe that the structures we have for our team is a good one and is significant in helping us achieve goals and completing our assignments. All the Contract Closeout Specialist and the Backup CO are assigned Contracts to close, although the backup CO can review and sign off on our files to assist the Lead or his absents. During the process of closing the contracts, there are various steps we take before moving onto the next stage. However, after completing multiple backgrounds, the file is turned over to the CO/Lead for review, at which time he will ensure all steps up to that point have been completed and there are no errors. He signs off on one form and returns the file to the Closeout Specialist to complete the closeout process. After the next few and final steps are completed the CO/Lead reviews for the last time sign off on another form and turns the file back over to the Closeout Specialist to process the closeout of the file in the system.
The way the process is designed is effective because it allows the Closeout Specialist the opportunity to do their job without anyone standing over them, but in turn allows for a review of their work before they complete the closeout process to eliminate errors and the need to reopen a contract just to correct mistakes. This process helps to ensure all steps were taken to close the contract accurately. Because of our structure and process, the team met our yearly goal of closing 1500 contracts within nine months.
(simulation data from elsewhere)
Lowest-energy products of mixtures of solids, 0 K (computed, machine-learned potential)

NiCl2 + SnCl4: no products of lower energy found

Ta2O5 + RuO2: no products of lower energy found

3 PbO2 + 4 Dy → 3 Pb + 2 Dy2O3
Formation energies (kJ/mol): PbO2 -271.6; Dy 0.0; Pb 0.0; Dy2O3 -1871.3.
ΔE = 3×(0.0) + 2×(-1871.3) − 3×(-271.6) − 4×(0.0) ≈ -2928 ± 20 kJ/mol

Ta2O5 + Cr: no products of lower energy found

* * *

TiBr4 + LuBr3: no products of lower energy found
YBr3 + WBr6: no products of lower energy found
Dy2S3 + 2 Ce → Dy + 2 CeS + DyS   -2.10 ± 0.2 eV
3 SiBr4 + 4 Pr → 3 Si + 4 PrBr3   -21.15 ± 0.4 eV
The only problems in the structure would be if the CO/Lead and Backup CO were both out of the office at the same time, the team would have to wait until one of them return to have the files reviewed before moving on to the next steps.
One recommendation to eliminate this from happening is to make the Senior Contract Closeout Specialist a backup, giving her the necessary training and credentials that will give her the authority to review and sign off on the required forms.
The second recommendation would be to allow the Closeout specialists to complete all of the various steps, expect for closing it out of the system. Therefore, when the CO/Lead or CO backup returns they can review the complete package, sign off on the necessary forms and give the okay to close the file in the system. This will help to cut time and the going back and forth.